All the Latest from Tangie Baxter & CO
Art Journal Emporium - Gallery Gems April 05 2018, 0 Comments
Greetings and Salutations to you. Spring has Sprung in part of the world. The weather is warming up and the birdies are singing all day. It's once again time for a look at some of the goodness to seen in the past couple of months at this year's Art Journal Emporium.
Our first bit of goodness is from Barb N. Her Alice in Wonderland page is just darn cute. I adore the fish reading to Alice and her rooster.
Supplies used various collections including The Vault by Tangie Baxter.
Feast your eyes on the rich, vibrant hues of this wonderful page by Cheryl using the March Challenge goodies included in the Art Journal Emporium. I love everything about this page.
Supplies used March Random 10 Challenge goodies (subscription based) by Tangie Baxter, Fairlee by Rebecca McMeen, NBK brushes and an overlay by Amanda Rockwell.
Next up is a bold, fun page by Cindy. I love all the colors and random elements scattered across her page. If you have never tried out filters you should give them a whirl.
Supplies used March Random 10 Challenge by Tangie Baxter along several filters.
Our last bit of goodness is by Liz with the reminder to Aim High!
Supplies used collaboration kit titled "Of Wishes, Hopes and Dreams." Contributors:Little Butterfly Wings, Nancie Rowe Janitz Designs. Lynne-Marie Designs, Tangie Baxter, Paislee Press, Just Jaimee, Dawn Inskip, and Rebecca McMeen.
A Big Thank you to Barb, Cheryl, Cindy and Liz for sharing their wonderful pieces with all of us! Please leave them some love.
For more information on the Art Journal Emporium visit Art Journal Emporium - Tangie Baxter & CO.
Thanks so much for allowing me to share this week’s highlights with you... See you next time...
[Posted by: Susan]
The Vault Adventures: Tangie's Creative Crew "Keep Moving Forward" March 30 2018, 0 Comments
Hi, Everyone. It's time for another Vault Adventure!
This week we gave the Creative Crew the following products available in "The Vault":
"Keep Moving Forward"
"Merrie Birdie"
"Charming Children"
"Drafts & Blueprints-Bundle Eight"
The Creative Crew's Creations:
Credits: Keep Moving Forward (additional font: Great Vibes from Pic Monkey)
Credits: Keep Moving Forward
Credits: Keep Moving Forward
Credits: Keep Moving Forward
Credits: Keep Moving Forward, Merrie Birdie (additional font: Brushtip Texe from Pic Monkey).
Next comes simulation data. The text continues afterwards.
/*
Electron affinities of radicals, computed (isolated molecules, 298.15 K, ±0.02 eV)

| radical | anion | electron affinity (eV) |
| --- | --- | --- |
| O=C[CH]c1cccs1 | O=C[CH-]c1cccs1 | 2.091 |
| [C]#CC(=S)CC(=O)OC | [C-]#CC(=S)CC(=O)OC | 3.864 |
| C#CC(=S)[CH]C(=O)OC | C#CC(=S)[CH-]C(=O)OC | 3.051 |
| [C]#CC(=S)CCCl | [C-]#CC(=S)CCCl | 3.892 |
| [C]#CCC(=S)C(C)=O | [C-]#CCC(=S)C(C)=O | 3.563 |
| C#CCC(=S)C([CH2])=O | C#CCC(=S)C([CH2-])=O | 2.486 |
| [C]#CCC(=S)CC(F)F | [C-]#CCC(=S)CC(F)F | 3.613 |
| [C]#CCC(=S)CCOC | [C-]#CCC(=S)CCOC | 3.433 |
| [C]#CCC(=S)CS | [C-]#CCC(=S)CS | 3.609 |
| C#CCC(=S)C[S] | C#CCC(=S)C[S-] | 2.720 |
| [C]#CCC(=S)CS(C)=O | [C-]#CCC(=S)CS(C)=O | 3.605 |
| C#CCC(=S)[CH]S(C)=O | C#CCC(=S)[CH-]S(C)=O | 3.016 |
| [C]#CCC(C)=S | [C-]#CCC(C)=S | 3.314 |
| [C]#CCCC(=S)CC | [C-]#CCCC(=S)CC | 3.270 |
*/
These wonderful pages were created with just these 4 products included in "The Vault" unless otherwise notated. Currently there are well over 500 products in "The Vault" for you to download (including over 100 kits)!
When you purchase "The Vault" you have access to download & use all of Tangie's RETIRED products from 2007-2015. When more products are added there is no additional cost once you have access to "The Vault".
Art Journal Emporium Mixed Media Project: Sunday Morning Walk Altered Tin March 22 2018, 2 Comments
Hello, my name is Katrina and I am a member of Tangie’s Creative Team. Each month I show you my mixed media project created using Tangie’s wonderful products.
Today I have gone back to my mixed media roots. I have been a mixed media addict for many years now. I fell in love with it way back in the day, before it was called mixed media or had specific products we were supposed to use. We just used what we had to hand or could find ourselves, because of that, we called it Altered Art.
I admit there are things I miss from back then, not sure I personally like all the expensive mixed media products that they say you have to have to be called a mixed media Crafter but I do love all the digital products that makes it so much easier to make the creation you dream up in your head.
So, here is my mixed media creation, an Altered sardine tin!
As I was working on my altered tin, snow was falling outside. I live in the south west of England so that is quite rare, especially so late. So I felt the need to use spring like colours and here it is.....
As I said I used a sardine tin but you could use any tin you have.
WARNING!! - I must warn you though, if you start making things with tins and bottles you will start wandering around the supermarket not looking for what you need to buy for you weekly shop but looking for interesting tins and bottles that you could alter, never mind what is inside 😁
So now you know the side effects let’s begin
To start with I printed off the following -
As your tin will be different to mine, you need to print these out in a size that will fit your tin. I took the collage sheets into my photo editing software and made them the rough size I needed.
I took "ARTist Collage Sheet #853" into my photo editing software and just cropped out the White Rabbit I needed. I made him the size I needed for my tin.
Everything else came from "Wonderland" which is available in The Vault.
I thought it would be easier to build the background up on a piece of card cut into the size and shape of my tin. So, I drew around my tin onto a piece of scrap card and cut it out.
You may need to trim your shape a little untill it fits into the inside of your tin.
I then just played about with the collage pieces I had chosen from the Wonderland kit to make a fun background.
Once I was happy with it, I glued it all down and used some coloured pencils to outline my images.
My main focal pieces, the White Rabbit and a piece of grass, I wanted to stand out from the background to make it 3D. I glued them to some scraps of card and cut them out. That made them more robust to play about with.
To make my rabbit and grass stand out from the background I used some strips of card folded to form a sort of pop out. The strips need to be wide enough to support the collage piece but not be visible from the front.
As you can see from the photo, the White Rabbits strip is longer than the piece for the grass because I wanted the rabbit to stand in front of the grass.
Play about with your strips until you have your pieces where you want them.
Then stick the strips to the backs of their pieces.
Before I put everything together I decorated my tin.
I covered mine with strips of background paper from the "Wonderland" kit and a couple of the Zettie style swirls, also from the "Wonderland" kit.
I wanted my tin to stand on something and decided on round feet.
I cut 2 strips of corrugated card, the sort that is used in packaging and rolled them up to make 2 feet.
I then covered them with another of the background papers from the "Wonderland" kit. Then, I painted the ends with red acrylic paint.
Then it was time to put it all together.
I glued the background into the tin and then using a wet glue, to give you a bit of wiggle room, glued the main images onto the background. I made sure they were in the right place and that the rabbit's feet touched the floor.
I used a hot glue gun to attach the feet to the bottom of the tin, making sure it would stand up.
It then just needed some finishing touches.
I used the words from "ARTist Collage Sheet #820" which I outlined with coloured pencils and glued to card before I cut them out.
I attached them to the tin using 2 of the Zettl style swirls, from the "Wonderland" kit, which I also glued to card before cutting them out.
The little handle at the top was made from a strip of card covered on both sides with the same paper as I used for the outside of my tin. Then I glued it to the top of the tin. I then added a couple of dots of coloured PVA glue to look like pearls.
I stuck the final word to the tin using hot glue and also added a couple of orange buttons to the feet, again with hot glue.
I used a little Pom Pom cut from a pompom trim for the White Rabbits tail.
There we have the finished tin.
Well, I hope you like my Altered Sardine Tin and will have a go yourself. The tin can be any size or any shape.
I would love to see how you alter your tin. Why not put them up on our Facebook page!
If you have any questions about my project I will be more that happy to answer them. Just ask your question below.
I will be back again next month with another mixed media project, until then take care.
Love Katrina x
Tangie's Creative Crew Vault Explorations: In Search of Spring March 14 2018, 0 Comments
This week the TB&CO Creative Crew entered "The Vault" in search of Spring.
Here's just a sample of products they found:
"Oh What Rapture!"
"Glamour Set One"
"Bling Spring"
"Silver Lining"
"Easter Words"
And here's what the Creative Crew created with this small sampling of products available from "The Vault".
(additional font: Ferrum from Pic Monkey)
(additional gesso elements from other Tangie kits available at TB&CO)
(additional font: Ferrum from Pic Monkey)
"March Love" by EHStudios
"Springtime" by Jan N.
(additional kits: Fashion Bee Insect Art Dolls, Industrial Velvet & Compendium Dreams)
"Bliss Joy Heaven" by penelope h.
"Me and My Bunny" by Jan N.
These wonderful pages were created with just these 5 products included in "The Vault" unless otherwise notated. Currently there are well over 500 products in "The Vault" for you to download (including over 100 kits)!
When you purchase "The Vault" you have access to download & use all of Tangie's RETIRED products from 2007-2015. When more products are added there is no additional cost once you have access to "The Vault".
Tangie's Creative Crew Takes a Walk through The Vault March 07 2018, 0 Comments
This week the TB&CO Creative Crew entered "The Vault" and was given a group of products to let loose with and create.
This week's products are:
"Fashion Bee Insect Art Dolls"
"Day Dreamer Alpha"
"Mystery Case March 2009: Oh My Spring"
Now it's time to show off what the Creative Crew created with this small sampling of products available from "The Vault".
"Imagine" by EHStudios
Journal Page by Carolyn W.
(also used Virtuosity, Oh What Rapture & Tempest Tossed)
"Love Bugs" by jan n.
"Warm Weather" by penelope h.
"Bliss" by jan n.
These wonderful pages were created with just 4 of the products included in "The Vault" unless otherwise notated. Currently there are well over 500 products in "The Vault" for you to download (including over 100 kits)!
When you purchase "The Vault" you have access to download & use all of Tangie's RETIRED products from 2007-2015. When more products are added there is no additional cost once you have access to "The Vault".
Art Journal Emporium Gems March 03 2018, 0 Comments
A big Hello to all my fellow art lovers and creators. It's time for a look at some of the goodness to seen in the past couple of months at this year's Art Journal Emporium.
First up this lovely page by Liz and her word for 2018.

Our next bit of sparkling goodness is by Cheryl. Lovely color choices, lots of journaling and I especially love the tag saying walk the walk.
Lin's Edith Head quote caught my eye. Her page is filled with all kinds of wonderfulness and lots of word art.

Check out this beautiful cover page for the Time Lines Project by Sarah.
A Big Thank You to Liz, Cheryl, Lin and Sarah for sharing their amazing works with us. Please stop by the Art Journal Emporium and leave some love.
Till next time,
[Posted by: Susan McCarley]
"Art Journal Emporium & Time∙Lines Subscription"

Art Journal Emporium Mixed Media Art Journal Page: Felicity February 25 2018, 0 Comments
Hello, my name is Katrina and I am a member of Tangie’s creative crew. Each month I write a mixed media blog post showing you my mixed media projects.
This month I want to show you my art journal page inspired by the February "15 Minute Flash" inspiration page and one of February’s collage sheets included in the Art Journal Emporium.
To start I chose acrylic paints in the colours shown in the colour palette provided in the "15 Minute Flash" inspiration page: pale pink, dark cerise pink and a blueish grey, I didn’t have any grey paint.
I chose pencils, markers and acrylic ink’s in similar colours. That way I could then play around with all sorts of mediums.
I also printed off one of the background collage sheets from February’s collage sheet set, part of February's Art Journal Emporium content included as part of the monthly subscription.
To make the background I first protected my journal with wax paper and applied a lot of water to my page.
I then painted some of the pale pink acrylic paint into the water at the top and some cerise pink paint at the bottom.
I took my spray bottle and liberally sprayed the light pink paint with water so it ran down into the cerise paint.
If you are going to do this make sure you have some kitchen paper ready to catch the drips.
I did the same with the purple paint over the top.
Now for the focal points:
I cut several circles in different sizes out of the collage sheet and tried them out on the page to see what I liked. Once I was happy I glued them down.
Using some of the acrylic paint I had used for the background I painted around the circles, not looking for an accurate line.
I did the same with some markers and pencils.
I also stamped some of my hand carved stamps in grey ink on to the background and added more lines and drips with acrylic ink.
For the word Felicity I wrote it first in a blue acrylic ink with a dip pen then when dry, went over the top with the sliver blue acrylic ink, again using a dip pen.
So there we have it my finished page.
The "15 Minute Flash" inspiration page can be used in so many ways, I chose to use the colour palette and one of the words. Even though I chose to spend longer than 15 minutes on my page it is still a great place to gain inspiration for your art journal pages.
What will you choose to use?
Well, until next month, take care, Love Katrina x
[Posted by: Katrina Rollings]
Art Journal Emporium - February Artist Sheets Assemblage February 21 2018, 0 Comments
The monthly Artist Sheets included in the Art Journal Emporium are always so inspiring, but I sometimes have trouble deciding just what to do with them. This month I decided to try a “glue book” type of page.
I have been working almost exclusively in digital lately, but love those torn edges. Fortunately, I found a template over at The Lilypad "A New Chapter Paper Tears" by Dawn Inskip. Now I can get those cool torn edges without the glued-together fingers.
It’s important to have a focal point - I used the lady. Remember to leave some blank space to put your journaling, quote or poem. Give it a go. We would love to see what you have created.
[Posted by: Jan Nicholas]